Worldly vs. Godly Sorrow
-- a data listing --
## IrMS in P2_13 (No. 198): M = P, As and Sb (computed, ±0.03 eV per atom)

| compound | a (Å) | M–S distance (Å) | energy of formation (eV per formula unit) |
| --- | --- | --- | --- |
| IrPS | 5.631 | 2.17 | -2.48 |
| IrAsS | 5.770 | 2.30 | -2.05 |
| IrSbS | 6.021 | 2.49 | -1.75 |

-----

Mixtures of solids and their lowest-energy products at 0 K (calculated, from a machine-learned potential)

2 RuO2 + Tm2O3 = Tm2Ru2O7   -5 ± 4 kcal/mol
Tl2Te + Ag2Te = 2 AgTlTe   -4 ± 4 kcal/mol
ZrCl4 + Co: no products of lower energy found


RuO2 + Yb2O3: no products of lower energy found

8 GeSe + 4 CuSe -> 3 Ge + 3 GeSe2 + 2 Cu2GeSe3
Formation energies (eV): GeSe -0.485; CuSe -0.433; Ge 0.000; GeSe2 -0.971; Cu2GeSe3 -2.135.
ΔE = 3×(0.000) + 3×(-0.971) + 2×(-2.135) − 8×(-0.485) − 4×(-0.433) ≈ -1.57 ± 0.9 eV

WO3 + B2O3: no products of lower energy found

PI3 + Pr -> P + PrI3
Formation energies (eV): PI3 -0.24; Pr 0.00; P 0.00; PrI3 -6.17.
ΔE = 1×(0.00) + 1×(-6.17) − 1×(-0.24) − 1×(0.00) = -5.93 ± 0.1 eV


5 RuO2 + 4 EuO ⟶ Ru + 2 Eu2Ru2O7
Formation energies (eV): RuO2 -3.217; EuO -6.179; Ru 0.000; Eu2Ru2O7 -24.001.
ΔE = 1×(0.000) + 2×(-24.001) − 5×(-3.217) − 4×(-6.179) ≈ -7.20 ± 0.5 eV

HfS2 + Cu: no products of lower energy found

PdF4 + 2 Zn ⟶ Pd + 2 ZnF2
Formation energies (eV): PdF4 -5.671; Zn 0.000; Pd 0.000; ZnF2 -8.007.
ΔE = 1×(0.000) + 2×(-8.007) − 1×(-5.671) − 2×(0.000) ≈ -10.34 ± 0.14 eV

EuF2 + Lu: no products of lower energy found

-----

Relaxed crystal structures (calculated, ±1.2 kcal/mol per atom)

ScPd2Cd
Space group Fm-3m (No. 225), 16 atoms in the conventional cell
Cell: a = 6.459 Å
Sc ×4 at 0.5000 0.5000 0.5000; neighbours 8 Pd at 2.80 Å, 6 Cd at 3.23 Å
Cd ×4 at 0.0000 0.0000 0.0000; neighbours 8 Pd at 2.80 Å, 6 Sc at 3.23 Å
Pd ×8 at 0.2500 0.7500 0.2500; neighbours 4 Cd at 2.80 Å, 4 Sc at 2.80 Å, 6 Pd at 3.23 Å
Volume 67.4 Å³ per formula unit, formation energy -73 kcal/mol
Same arrangement of atoms: OsRhAl2, Tc2FeSi, LiPt2In, Ti2MoAl

Gd2CuAu
Space group Fm-3m (No. 225), 16 atoms in the conventional cell
Cell: a = 7.084 Å
Gd ×8 at 0.7500 0.7500 0.2500; neighbours 4 Cu at 3.07 Å, 4 Au at 3.07 Å, 6 Gd at 3.54 Å
Cu ×4 at 0.0000 0.0000 0.0000; neighbours 8 Gd at 3.07 Å
Au ×4 at 0.5000 0.0000 0.0000; neighbours 8 Gd at 3.07 Å
Volume 88.9 Å³ per formula unit, formation energy -45 kcal/mol
Same arrangement of atoms: Eu2AgBi, Y2PdPt, Sm2ZnAl, Eu2CdGe

Li4Ni3TiSn2P6O24
Space group P1 (No. 1), 40 atoms in the conventional cell
Cell: a = 8.280 Å, b = 8.294 Å, c = 9.034 Å, α = 116.39 °, β = 90.36 °, γ = 119.61 °
Li ×1 at 0.1998 0.7788 0.6641; neighbours 4 O at 1.89–2.39 Å
Li ×1 at 0.7102 0.0684 0.1580; neighbours 4 O at 1.87–2.08 Å
Li ×1 at 0.3517 0.4522 0.1631; neighbours 4 O at 1.89–2.05 Å
Li ×1 at 0.1022 0.8127 0.1610; neighbours 4 O at 1.88–2.05 Å
Ti ×1 at 0.1486 0.2891 0.4484; neighbours 6 O at 1.91–2.00 Å
Ni ×1 at 0.8366 0.6843 0.5382; neighbours 6 O at 1.91–2.31 Å
Ni ×1 at 0.6678 0.3466 0.9974; neighbours 5 O at 2.02–2.18 Å
Ni ×1 at 0.3507 0.6975 0.0444; neighbours 6 O at 2.00–2.05 Å
Sn ×1 at 0.9616 0.9500 0.9302; neighbours 3 O at 2.14–2.19 Å
Sn ×1 at 0.5509 0.0870 0.5821; neighbours 3 O at 2.15–2.24 Å
P ×1 at 0.9665 0.5134 0.7672; neighbours 4 O at 1.51–1.55 Å
P ×1 at 0.5397 0.7855 0.7481; neighbours 4 O at 1.51–1.56 Å
P ×1 at 0.7595 0.8046 0.2596; neighbours 4 O at 1.49–1.58 Å
P ×1 at 0.4601 0.2168 0.2606; neighbours 4 O at 1.50–1.59 Å
P ×1 at 0.0459 0.5065 0.2658; neighbours 4 O at 1.51–1.57 Å
Worldly sorrow is unmistakably different than godly sorrow. Is it possible for you to say, “I am sorry,” but not mean it? Yes. What kind of sorrow is that? It is worldly sorrow, not godly sorrow. This type of sorrow has no intention of producing change, it is simply sorry that a situation exists, or sorry that the situation is bringing grief to life.
Worldly Sorrow
If you get into an argument with your boss and say some things you should not say, you know that the situation must be made right. When you get home after work and cool off, your thinking becomes clearer and you realize that you must apologize when you go back to work. An apology is needed to save your job. Apologizing to your boss and your boss accepting your apology is necessary but you do not have to mean what you say, you just have to say it. People are accustomed to saying, “I am sorry” yet not have any seriousness behind their apology. This is not godly sorrow but rather deception. It is absolutely possible to say, “I am sorry” and not mean it. Paul taught the Corinthian believers to distinguish the difference between worldly sorrow and godly sorrow in 2 Corinthians 7:9.
If you sin against God and you keep saying every day, “God I am sorry, I did it again,” but you do not change–your fellowship with God will be broken. How many times will people admit they are wrong before they change? Until they have a genuine godly sorrow over their sin.
Godly Sorrow
The word “godly” in 2 Corinthians 7:10 is “theos”–meaning of uncertain affinity; a deity, or to be exceedingly godly. The word “sorrow” is “lupe”–meaning sadness, grief, or heaviness. Thayer sees this type of sorrow as a sorrow that is acceptable to God. The distinction between worldly sorrow and godly sorrow is the difference between what a human being sees as sorrow and what God accepts as sorrow over sin.
+++
Reactions of solids, 0 K (calculated)

Be3N2 + 2 NdCl3 → 3 BeCl2 + 2 NdN   135 ± 10 kcal/mol
K2Te + CaCl2 → 2 KCl + CaTe   -23 ± 4 kcal/mol


La2Se3 + Gd2O3 = La2O3 + Gd2Se3   27 ± 7 kcal/mol
3 SrF2 + Lu2Te3 = 3 SrTe + 2 LuF3   -19 ± 10 kcal/mol
2 CsBr + BeS = Cs2S + BeBr2   82 ± 3 kcal/mol
12 KCl + Hf3N4 = 4 K3N + 3 HfCl4   996 ± 20 kcal/mol
3 Na2Te + 2 NdI3 = 6 NaI + Nd2Te3   -100 ± 12 kcal/mol
CaTe + SrS = CaS + SrTe   -5 ± 3 kcal/mol


3 Na2O + Mg3N2 ⟶ 2 Na3N + 3 MgO   0.27 ± 0.5 eV
4 ScI3 + 3 ZrS2 ⟶ 2 Sc2S3 + 3 ZrI4   -1.18 ± 0.6 eV
ZrSe2 + HfO2 ⟶ ZrO2 + HfSe2   0.19 ± 0.18 eV
2 LiCl + Ag2Te ⟶ Li2Te + 2 AgCl   2.59 ± 0.2 eV
3 BaS + Nd2Se3 ⟶ 3 BaSe + Nd2S3   -0.73 ± 0.3 eV
BeF2 + BaSe ⟶ BeSe + BaF2   0.83 ± 0.15 eV
2 GaI3 + Y2Se3 ⟶ Ga2Se3 + 2 YI3   -1.16 ± 0.4 eV
3 KF + NdN ⟶ K3N + NdF3   5.14 ± 0.3 eV
GaCl3 + ScI3 ⟶ GaI3 + ScCl3   -1.58 ± 0.06 eV
2 ScCl3 + Gd2S3 ⟶ Sc2S3 + 2 GdCl3   -0.44 ± 0.3 eV


3 ZnF2 + Y2O3 -> 3 ZnO + 2 YF3   −284 ± 20 kJ/mol
3 K2S + 2 AlBr3 -> 6 KBr + Al2S3   −877 ± 40 kJ/mol
CaTe + ZnI2 -> CaI2 + ZnTe   −72 ± 14 kJ/mol
2 AlCl3 + Sc2Se3 -> Al2Se3 + 2 ScCl3   −39 ± 40 kJ/mol


3 Na2Se + 2 NdCl3 → 6 NaCl + Nd2Se3   -3.77 ± 0.5 eV
2 NaF + CaO → Na2O + CaF2   1.46 ± 0.1 eV
BeCl2 + BaF2 → BeF2 + BaCl2   -1.92 ± 0.04 eV


6 NaF + La2Se3 -> 3 Na2Se + 2 LaF3   4 ± 12 kcal/mol
3 MgSe + Y2S3 -> 3 MgS + Y2Se3   -3 ± 8 kcal/mol

-----

Relaxed crystal structure (calculated, from a machine-learned potential, ±1.2 kcal/mol per atom)

Mg2MnAs2
Space group P3m1 (No. 156), 5 atoms in the conventional cell
Cell: a = 4.213 Å, c = 6.666 Å
Mg ×1 at 0.6667 0.3333 0.9989
Mg ×1 at 0.3333 0.6667 0.3628
Mn ×1 at 0.0000 0.0000 0.6379
As ×1 at 0.3333 0.6667 0.7673
As ×1 at 0.0000 0.0000 0.2332
Volume 102.5 Å³ per formula unit, formation energy -72 kcal/mol
+++
But where does this godly sorrow come from? From God of course! The truth is that godly sorrow is simple yet profound. If godly sorrow comes from God then people cannot, on their own, manufacturer this sorrow. God grants this acceptable sorrow to a person who really desires to change. If change is not desired, then no amount of human sorrow can relieve the problem. Judas had this kind of sorrow but it was not enough to comfort him in his time of crisis. When God knows that a person desires to really change then He produces in us a grieving heart over our condition.
Lack of godly sorrow seems to be the reason why repentance is rare in most believers. Many resist repentance because they think it takes a long time and because they simply do not feel that they did anything so terrible that they should feel sorry. Many, though, feel bad and do not know why. Since the Holy Spirit lives within every born again believer, they will feel bad when they sin even if they do not know where the feeling is coming from. Others resist dealing with sin because they think it consumes too much of their time to work toward repentance, but we must remember, repentance does not have to take a long time–rebellion does. You can live with rebellion as long as you desire. Many have discovered what I have discovered–God will let me be as miserable as I want to be for as long as I want to remain miserable. God will not force repentance on anyone. He is waiting for us to be willing to change.
In God’s great gift of love, He gave us a will, a choice–and He is waiting for us to make that choice–a choice to repent and return to Him.